Trillanes, Alejano file supplemental complaint vs Duterte before ICC

June 6, 2017 - 6:12 PM
Sen. Antonio Trillanes IV/REUTERS FILE PHOTO

MANILA, Philippines – Sen. Antonio Trillanes IV and Magdalo party-list Rep. Gary Alejano have filed a supplemental complaint against President Rodrigo Duterte before the International Criminal Court (ICC) in The Netherlands.

In their 45-page pleading, which is an additional complaint to the one earlier filed against Duterte by lawyer Jude Sabio, the lawmakers told ICC Prosecutor Fatou Bensouda that they were affirming the veracity of the information submitted by Sabio and providing additional information “to prove the widespread and systematic extra-judicial killings in our beloved country.”

“We further stress the need to conduct a preliminary examination on the allegations contained herein to provide a glimmer of hope for the thousands of victims that Duterte’s impunity would soon end,” they added.

‘Misguided lawmakers’

Chief presidential legal counsel Salvador Panelo on Tuesday said the supplemental complaint was “belated” and “a remedial effort.”

“(It) only goes to show that their initial complaint was based merely on hearsay and unsubstantiated allegations,” Panelo said.

“Unfortunately for the misguided lawmakers, they cannot hope to cure a complaint which is intrinsically flawed and, worse, was filed before a tribunal that does not even have jurisdiction in the first place.”

“It should be remembered that the ICC is a court of last resort and filing a case before it can only be resorted to after all domestic legal remedies are fully exhausted.” 

But Trillanes told reporters on the same day that “the case of crimes against humanity against Duterte is very solid.”

“He repeatedly, explicitly and clearly pronounced a national policy of killing drug suspects and the PNP (Philippine National Police) executed it,” he said.

According to the senator, “the Philippines, being a state party and Duterte being a Filipino, satisfy jurisdictional requirements.”

“Any Filipino lawyer who says otherwise, should read the ICC policy papers first,” added Trillanes.

The Rome Statute is the treaty that established the ICC, the first permanent international court mandated to hear cases against perpetrators of genocide, crimes against humanity, war crimes, and the crime of aggression, which are the Statute’s four core international crimes.

The Philippines is among the 124 state parties that ratified the Rome Statute.

In April this year, Sabio submitted a 77-page complaint to the ICC, seeking an investigation of the mass murder or extra-judicial executions linked to the administration’s war on illegal drugs, which he claimed constituted “crimes against humanity.”

List of killings included in supplemental complaint

Trillanes and Alejano’s supplemental communication focused on the alleged “widespread systematic mass murder being carried out in the country” and the “continuing veil of impunity, especially President Duterte’s immunity from suit, which enables the carrying out of state-tolerated and state-sponsored killings.”

'''
# Crystal structures (computed, from a machine-learned potential, ±0.05 eV/atom)

### LuMn2Si2
Space group I4/mmm (No. 139), 10 atoms in the conventional cell
Cell: a = 3.848 Å, c = 10.333 Å
Lu ×2 at 0.5000 0.5000 0.5000; neighbours 8 Si at 2.97 Å, 8 Mn at 3.22 Å, 4 Lu at 3.85 Å
Mn ×4 at 0.5000 0.0000 0.7500; neighbours 4 Si at 2.37 Å, 4 Mn at 2.72 Å, 4 Lu at 3.22 Å
Si ×4 at 0.5000 0.5000 0.8845; neighbours 4 Mn at 2.37 Å, 1 Si at 2.39 Å, 4 Lu at 2.97 Å
Volume 76.5 Å³ per formula unit, formation energy -0.641 eV/atom
Same arrangement of atoms: SrMn2Ge2, SmMn2Ge2, CeAg2Si2, NdZn2Si2

### WSi2O7
Space group Cc (No. 9), 80 atoms in the conventional cell
Cell: a = 18.638 Å, b = 7.489 Å, c = 12.598 Å, β = 131.63 °
Si ×4 at 0.6699 0.7697 0.5954; neighbours 4 O at 1.59–1.62 Å
Si ×4 at 0.1232 0.3613 0.1631; neighbours 4 O at 1.59–1.65 Å
Si ×4 at 0.8288 0.2816 0.9056; neighbours 4 O at 1.60–1.62 Å
Si ×4 at 0.8798 0.6468 0.8383; neighbours 4 O at 1.59–1.63 Å
W ×4 at 0.5038 0.7537 0.2443; neighbours 6 O at 1.78–2.13 Å
W ×4 at 0.4964 0.5005 0.9850; neighbours 6 O at 1.75–2.17 Å
O ×4 at 0.4347 0.7120 0.4704; neighbours 1 Si at 1.63 Å, 1 W at 1.90 Å
O ×4 at 0.5183 0.4320 0.6720; neighbours 2 W at 1.78–2.17 Å
O ×4 at 0.4527 0.1093 0.8125; neighbours 1 Si at 1.62 Å, 1 W at 1.94 Å
O ×4 at 0.3756 0.2155 0.5689; neighbours 1 Si at 1.61 Å, 1 W at 1.91 Å
O ×4 at 0.7165 0.2382 0.8006; neighbours 2 Si at 1.60 Å
O ×4 at 0.6243 0.2431 0.9326; neighbours 1 Si at 1.62 Å, 1 W at 1.89 Å
O ×4 at 0.2829 0.7616 0.2001; neighbours 2 Si at 1.59 Å
O ×4 at 0.3507 0.0308 0.3718; neighbours 2 Si at 1.59 Å
O ×4 at 0.4783 0.5484 0.3324; neighbours 2 W at 1.75–2.13 Å
O ×4 at 0.8808 0.1259 0.8891; neighbours 1 Si at 1.62 Å, 1 W at 1.88 Å
O ×4 at 0.6501 0.9632 0.6258; neighbours 2 Si at 1.59–1.60 Å
O ×4 at 0.6168 0.6167 0.6132; neighbours 1 Si at 1.62 Å, 1 W at 1.90 Å
O ×4 at 0.5539 0.9154 0.1965; neighbours 1 Si at 1.65 Å, 1 W at 1.86 Å
O ×4 at 0.0627 0.2224 0.0324; neighbours 1 Si at 1.61 Å, 1 W at 1.91 Å
Volume 164.3 Å³ per formula unit, formation energy -2.677 eV/atom

### HoFeAl
Space group Amm2 (No. 38), 24 atoms in the conventional cell
Cell: a = 8.563 Å, b = 5.362 Å, c = 9.326 Å
Ho ×4 at 0.1851 0.0000 0.6669; neighbours 7 Fe at 3.08–3.17 Å, 5 Al at 3.11 Å, 4 Ho at 3.17–3.27 Å
Ho ×4 at 0.3016 0.5000 0.8368; neighbours 5 Fe at 3.02–3.24 Å, 7 Al at 3.04–3.20 Å, 4 Ho at 3.24–3.40 Å
Al ×2 at 0.0000 0.5000 0.6645; neighbours 6 Fe at 2.60–2.75 Å, 6 Ho at 3.04–3.11 Å
Al ×4 at 0.5000 0.7453 0.5826; neighbours 4 Al at 2.63–2.73 Å, 2 Fe at 2.72 Å, 6 Ho at 3.12–3.20 Å
Al ×2 at 0.5000 0.0000 0.8356; neighbours 4 Al at 2.65–2.73 Å, 2 Fe at 2.67 Å, 6 Ho at 3.12–3.17 Å
Fe ×4 at 0.2399 0.0000 0.9935; neighbours 2 Fe at 2.53 Å, 4 Al at 2.60–2.72 Å, 6 Ho at 3.08–3.24 Å
Fe ×4 at 0.0000 0.7543 0.9201; neighbours 4 Fe at 2.53–2.73 Å, 2 Al at 2.63–2.75 Å, 6 Ho at 3.02–3.13 Å
Volume 53.5 Å³ per formula unit, formation energy -0.327 eV/atom

### Mn2Co21B6
Space group Fm-3m (No. 225), 116 atoms in the conventional cell
Cell: a = 10.428 Å
Mn ×8 at 0.2500 0.2500 0.7500; neighbours 16 Co at 2.39–2.87 Å
Co ×4 at 0.5000 0.5000 0.0000; neighbours 12 Co at 2.50 Å
Co ×32 at 0.3825 0.8825 0.1175; neighbours 3 B at 2.06 Å, 1 Mn at 2.39 Å, 9 Co at 2.45–2.59 Å
Co ×48 at 0.1694 0.1694 0.0000; neighbours 2 B at 2.09 Å, 10 Co at 2.38–2.59 Å, 2 Mn at 2.87 Å
B ×24 at 0.5000 0.0000 0.2239; neighbours 8 Co at 2.06–2.09 Å
Volume 283.5 Å³ per formula unit, formation energy -0.156 eV/atom
'''
(end of the data)

Trillanes and Alejano also included in the communication the list of killings that transpired after the first communication to the ICC was submitted on April 24 by Sabio, and other relevant incidents, which allegedly prove that the killings happening around the country are being done systematically by police through the so-called legitimate police operations, or through vigilante style executions, which are carried out by police themselves masked as part of vigilante groups or through their hired killers.

Alejano claimed that the Duterte administration had continued to manifest that it was “unwilling and unable” to prosecute the alleged perpetrators of crimes.

He said this was shown in the “abruptly terminated” Senate hearings on the killings and the dismissal of the impeachment complaint that he filed against the President in connection with the killings.